+++
# Relaxed crystal structures (computed, ±6 kJ/mol per atom)

### Na2TbCPO7
Space group P2_1/m (No. 11), 24 atoms in the conventional cell
Cell: a = 5.007 Å, b = 6.951 Å, c = 9.358 Å, β = 90.76 °
Na ×4 at 0.7644 0.4880 0.7950
Tb ×2 at 0.2283 0.7500 0.6206
P ×2 at 0.3020 0.2500 0.5899
C ×2 at 0.2640 0.7500 0.9139
O ×2 at 0.7097 0.2500 0.9535
O ×2 at 0.0339 0.7500 0.8484
O ×2 at 0.4687 0.7500 0.8283
O ×4 at 0.1764 0.0694 0.6530
O ×2 at 0.7451 0.7500 0.5752
O ×2 at 0.6076 0.2500 0.6115
Volume 162.9 Å³ per formula unit, formation energy -3041 kJ/mol

### Ce8Pd24Pb
Space group Pm-3m (No. 221), 33 atoms in the conventional cell
Cell: a = 8.425 Å
Ce ×8 at 0.2498 0.2498 0.2498
Pd ×12 at 0.2689 0.5000 0.0000
Pd ×6 at 0.2561 0.5000 0.5000
Pd ×6 at 0.3198 0.0000 0.0000
Pb ×1 at 0.0000 0.0000 0.0000
Volume 598.1 Å³ per formula unit, formation energy -2775 kJ/mol

### K2AgVF6
Space group Fm-3m (No. 225), 40 atoms in the conventional cell
Cell: a = 8.551 Å
K ×8 at 0.7500 0.2500 0.7500
V ×4 at 0.0000 0.0000 0.0000
Ag ×4 at 0.5000 0.5000 0.5000
F ×24 at 0.5000 0.5000 0.2248
Volume 156.3 Å³ per formula unit, formation energy -2654 kJ/mol

### PuWB4
Space group Pbam (No. 55), 24 atoms in the conventional cell
Cell: a = 6.007 Å, b = 11.623 Å, c = 3.617 Å
Pu ×4 at 0.1262 0.8495 0.0000
B ×4 at 0.2881 0.6870 0.5000
B ×4 at 0.3665 0.5322 0.5000
B ×4 at 0.3850 0.9527 0.5000
B ×4 at 0.4753 0.8069 0.5000
W ×4 at 0.1313 0.5859 0.0000
Volume 63.1 Å³ per formula unit, formation energy -329 kJ/mol
+++

Copy the lines further up exactly.

# Relaxed crystal structures (computed, ±6 kJ/mol per atom)

### Na2TbCPO7
Space group P2_1/m (No. 11), 24 atoms in the conventional cell
Cell: a = 5.007 Å, b = 6.951 Å, c = 9.358 Å, β = 90.76 °
Na ×4 at 0.7644 0.4880 0.7950
Tb ×2 at 0.2283 0.7500 0.6206
P ×2 at 0.3020 0.2500 0.5899
C ×2 at 0.2640 0.7500 0.9139
O ×2 at 0.7097 0.2500 0.9535
O ×2 at 0.0339 0.7500 0.8484
O ×2 at 0.4687 0.7500 0.8283
O ×4 at 0.1764 0.0694 0.6530
O ×2 at 0.7451 0.7500 0.5752
O ×2 at 0.6076 0.2500 0.6115
Volume 162.9 Å³ per formula unit, formation energy -3041 kJ/mol

### Ce8Pd24Pb
Space group Pm-3m (No. 221), 33 atoms in the conventional cell
Cell: a = 8.425 Å
Ce ×8 at 0.2498 0.2498 0.2498
Pd ×12 at 0.2689 0.5000 0.0000
Pd ×6 at 0.2561 0.5000 0.5000
Pd ×6 at 0.3198 0.0000 0.0000
Pb ×1 at 0.0000 0.0000 0.0000
Volume 598.1 Å³ per formula unit, formation energy -2775 kJ/mol

### K2AgVF6
Space group Fm-3m (No. 225), 40 atoms in the conventional cell
Cell: a = 8.551 Å
K ×8 at 0.7500 0.2500 0.7500
V ×4 at 0.0000 0.0000 0.0000
Ag ×4 at 0.5000 0.5000 0.5000
F ×24 at 0.5000 0.5000 0.2248
Volume 156.3 Å³ per formula unit, formation energy -2654 kJ/mol

### PuWB4
Space group Pbam (No. 55), 24 atoms in the conventional cell
Cell: a = 6.007 Å, b = 11.623 Å, c = 3.617 Å
Pu ×4 at 0.1262 0.8495 0.0000
B ×4 at 0.2881 0.6870 0.5000
B ×4 at 0.3665 0.5322 0.5000
B ×4 at 0.3850 0.9527 0.5000
B ×4 at 0.4753 0.8069 0.5000
W ×4 at 0.1313 0.5859 0.0000
Volume 63.1 Å³ per formula unit, formation energy -329 kJ/mol